HSC Assignment 2024 Answer | Class 11 – 12 assignment 1st Week
HSC assignment 2024 is a new addition to the evaluation process for college students countrywide. As colleges are closed since the coronavirus pandemic has started, currently there is no way to assess the progress of the students. So, the govt has decided to start an assignment series for the HSC students.
This assignment series will throw difficulties to the students and they need to find a suitable way to fight this battle. What can be better if we provide the solution to the HSC assignment 2024 continuously for all the subjects? That is going to happen in a little bit. Let’s know more.
HSC 1st Year Assignment 2024
Next comes a data listing. The article continues afterwards.
~~~
# Crystal structures (computed, machine-learned potential, ±1.2 kcal/mol per atom)

### CsCuF4
Space group I4/mcm (No. 140), 24 atoms in the conventional cell
Cell: a = 6.127 Å, c = 12.182 Å
Cs ×4; neighbours 8 F at 2.98 Å
Cu ×4; neighbours 4 F at 1.74 Å
F ×16; neighbours 1 Cu at 1.74 Å, 2 Cs at 2.98 Å
Volume 114.3 Å³ per formula unit, formation energy -282 kcal/mol
Same arrangement of atoms: RbAuF4

### TmCuAs2
Space group P4/nmm (No. 129), 8 atoms in the conventional cell
Cell: a = 3.843 Å, c = 9.670 Å
Tm ×2; neighbours 8 As at 2.88–2.98 Å, 4 Cu at 3.20 Å, 4 Tm at 3.84 Å
Cu ×2; neighbours 4 As at 2.50 Å, 4 Cu at 2.72 Å, 4 Tm at 3.20 Å
As ×2; neighbours 4 As at 2.72 Å, 4 Tm at 2.98 Å
As ×2; neighbours 4 Cu at 2.50 Å, 4 Tm at 2.88 Å
Volume 71.4 Å³ per formula unit, formation energy -87 kcal/mol
Same arrangement of atoms: ErCuAs2, UPdAs2, HoCuAs2, CeAgSb2

### Zn3MoN4
Space group Pmn2_1 (No. 31), 16 atoms in the conventional cell
Cell: a = 6.526 Å, b = 5.646 Å, c = 5.300 Å
Zn ×4; neighbours 4 N at 2.03–2.04 Å
Zn ×2; neighbours 4 N at 2.04–2.06 Å
Mo ×2; neighbours 4 N at 1.85–1.87 Å
N ×4; neighbours 1 Mo at 1.87 Å, 3 Zn at 2.03–2.04 Å
N ×2; neighbours 1 Mo at 1.86 Å, 3 Zn at 2.04 Å
N ×2; neighbours 1 Mo at 1.85 Å, 3 Zn at 2.04–2.06 Å
Volume 97.6 Å³ per formula unit, formation energy -43 kcal/mol
~~~
After getting admitted into colleges, students get introduced to a lot bigger syllabus than they have studied in previous classes. They also have a very short period to cover the whole syllabus perfectly. If everything were normal, students would go through regular assessments in the form of different exams.
read more: HSC Class 11 Assignment All Subjects
But as colleges are closed till now, they are getting detached from the study. Also, students aren’t getting proper care and guidance from the institution which might lead them to frustration. To engage them in their studies, assignment is now the only alternative.
HSC Assignment Bangla 1st paper
Bangla is a very important subject for inter 1st year students as it is the study of their native language and culture. Students should complete the assignments with care. To download your Bangla inter 1st year assignment, click on the link shown here.
অ্যাসাইনমেন্ট উত্তর: ১. ‘অপরিচিতা’ গল্প এবং বাস্তব দৃ্টান্তের ভিত্তিতে নারীর এগিয়ে চলার পথে সহায়ক ভূমিকা চিহিতকরণ
HSC Physics 1st paper Assignment
By understanding physics, the students will be able to understand the world around them better. Many consider it a hard subject but it can become fun once the students understand it. To download your Physics inter 1st year assignment, click on the link shown here.
Physics 1st Paper Assignment Answer
তুমি 20 ms-1 বেগে একদম খাড়াভাবে একটি 400 gm ভরের ক্রিকেট বল উপরের দিকে ছুড়ে মারলে।
(ক) বলটির বেগ নাম সময়ের গ্রাফ আঁকো।
(খ) গতিপথে সর্বোচ্চ বিন্দুতে বলটির বেগ কত।
(গ) ঐ বিন্দুতে ত্বরণ কত?
(ঘ) ঐখানে ক্রিকেট বলটির উপর ক্রিয়ারত মােট বল কত?
HSC Accounting 1st paper Assignment
Accounting is essential for keeping track of finances. To download your Accounting inter 1st year assignment, click on the link shown here.
HSC Accounting Assignment Answer
গৌতম এন্টারপ্রাইজ এর ৩১ জানুয়ারি ২০২১ সালের হিসাব উদ্বৃত্তগুলাে নিম্নরূপ ছিল ।
HSC Civics 1st paper Assignment
In this situation, the Directorate of Secondary and Higher Education (DSHE for short) has decided to involve the HSC candidates of 2024 with regular study. So like students of other classes, assignments will also be given to HSC candidates of 2024.
HSC Civics 1st Paper Assignment Answer
নাগরিক সভ্যতার ক্রমবিকাশে পৌরনীতি ও সুশাসনের ধারনা বিশ্লেষনপূর্বক একটি নিবন্ধ রচনা কর।
HSC Economics 1st paper Assignment
According to the current situation, the opening of educational institutions is in uncertainty. Therefore, the Directorate of Secondary and Higher Education has decided to give assignments to the 2024 HSC candidates.
Pasted in at this point: simulation data
Crystal structure (calculated, machine-learned potential, ±0.03 eV per atom)

### Ni9Fe6S20
Space group P1 (No. 1), 70 atoms in the conventional cell
Cell: a = 6.597 Å, b = 6.689 Å, c = 27.332 Å, α = 96.35 °, β = 90.32 °, γ = 119.34 °
Fe: neighbours 4 to 6 S at 2.17–2.35 Å
Ni: neighbours 4 to 6 S at 2.13–2.31 Å
S: neighbours 1 to 3 Ni at 2.13–2.31 Å, 1 to 3 Fe at 2.17–2.35 Å
Volume 521.3 Å³ per formula unit, formation energy -16.80 eV per formula unit
অ্যাসাইনমেন্টঃ হাওর এলাকার কৃষক সালামত সাহেবের একখন্ড জমিতে ধান ও গম উৎপাদনের নিন্মরূপ বিকল্প সম্ভাবনা অনুসৃত হয়েছে।
যেমন: ধান উৎপাদন যখন ১৬, ১০ ও ০ মন হয়, তখন উৎপাদন হয় যথাক্রমে ০, ১০, ও ১৬ মন। প্রাপ্ত তথ্যের আলােকে উৎপাদন সম্ভাবনা রেখার অর্থনৈতিক তাৎপর্য বিশ্লেষণ কর।
HSC Economics Assignment 1st Paper Answer
HSC Logic 1st paper Assignment
Xi college assignment topic for 1st week has been declared on dshe.gov.bd. Students are keen to get college assignment question and answer. We collect HSC home work schedule and PDF. Here we attach 1st week HSC college assignment question & answer image .
HSC Logic 1st Paper Assignment Answer
অ্যাসাইনমেন্ট নং: ০১- যুক্তিবিদ্যার ধারণায় এর পরিধি পাওয়া যায়- পর্যালোচনা কর।
শিখনফল বা বিষয়বস্তু : প্রথম অধ্যায় : যুক্তিবিদ্যা পরিচিতি
So, the govt has decided to start an assignment series from 14 June 2024 to keep students busy and assess their progress. This will help students find their flaws and work on those before the final exams. Assignments for the 1st year will be published on the official website of the Directorate of Secondary and Higher Education. You can download the tasks of the assignment from there.
You can download the assignment from here too. Along with the assignment, we will also publish solutions so that you can get help to make your assignments better. Keep an eye on here to get those solutions as soon as the assignment series start.
HSC 2nd Year Assignment
In HSC 2nd year, students get a bit more aware of their syllabus and try hard to complete complex topics before the final exam arrives. But, it is a tough journey and they need to be under continuous observation of teachers.
When a problem arises amid their preparation, they can rush to their teachers to solve those problems. But in the current situation, they aren’t getting any help or inspiration from their teachers which is one of the main reasons for them getting detached from the study.
Check also: Alim Assignment Question & Answer (1st Week)
As there is no certain information about reopening colleges and resuming exams, assignment is the only alternative the govt can go with. And exactly that has happened this time. The govt is going to start an assignment series for the students of the 2nd year too.
Class 12 assignment answer 2024 1st Week
You can download these assignments from the official website of the Directorate of Secondary and Higher Education. You can also download the assignments from here for your convenience. The good news is, you aren’t only getting the assignment here but also, we will provide the necessary solution to the assignments.
No matter what your group or subject is, we will provide solutions to all the subjects for the 2nd year so that you can understand topics better and prepare the assignment within the deadline. Submitting the assignment within due time is crucial for better evaluation and understanding topics is crucial for the final exam.
Final Word
This was just the beginning of our solution series for the HSC assignment 2024. We will continue to present you with solutions that you are searching for every week. Get back to us whenever you are facing any issue with your assignments and need a perfect solution.